The changing fortunes of Edenderry
Edenderry, tucked into the corner of Offaly that borders with Kildare, has not always got a good press: ‘a little inconsiderable place on the edge of the Bog of Allen’ was the verdict of travel diarist Philip Luckombe in 1780 while, some years later, the perception of writer John Gough in 1821 was that Edenderry had gone from being a ‘good town to a poor village.’ Such observations from passers-through are recorded by local historian Ciarán J Reilly in his book ‘Edenderry 1820-1920, popular politics and Downshire rule’.
In prosperous times Edenderry presented a more attractive picture. The broad street, the spacious market with the impressive town hall and the branch of the Grand Canal ending in a harbour above street level, all marked Edenderry as a town which had benefited from civic improvement over the years. The powers behind the improvements were, as was often the case, the principal landlords of the locality whose wealth and political influence facilitated conspicuous benefits to the town under their patronage. In the case of Edenderry the big landlords were the Downshires (family name of Hill).
Ciarán Reilly outlines the succession of the landlord owners of Edenderry which began at the time of the plantations of King’s County in the 16th century when Elizabeth I granted the lands to Sir Henry Colley. In a later generation a Colley married a Blundell of Berkshire in England and the Blundells left their mark on the town, a bridge under the canal on the outskirts of Edenderry being known as the Blundell aqueduct to this day. Through later marriages the town of Edenderry passed to the Downshires, an evolution which gives Edenderry a common heritage with another Downshire town, Blessington, and connects both in turn to the family seat at Hillsborough, Co. Down.
Ciarán Reilly records that the third Marquess of Downshire was regarded as an improving landlord and began his tenure by replacing the mud-walled cabins of the main street with slated stone houses. 
Another major boost to Edenderry was the construction of a branch of the Grand Canal from the main line which passed across the bogs to the south of the town. As the author reports: ‘ Without the Grand canal Edenderry would not have prospered as it did, the canal providing a much needed communication network and transportation for goods to Dublin.’ The canal construction in the Edenderry area was a marvel of 18th century engineering built on high embankments to take the waterway across the deep bog lands. But this elevated construction made the canal vulnerable to breaches. In 1833 a massive breach spilled floods of water on to the landscape. According to Murray, agent for the Downshire estate, the cascading canal waters had ‘inundated the entire country, causing considerable damage with one child drowned and several persons having a narrow escape … one poor woman and her five children had to climb on top of their house to avoid being swept away’. A later breach near Edenderry in 1916 was thought to have been triggered by an earthquake under the Irish Sea
No doubt one of the local merchants who made most use of the canal was M.P. O’Brien whose name was to become a byword in retailing throughout mid-Leinster. He set up his store in Edenderry in 1855 and before long had opened branches in Tullow, Allenwood, Clonbullogue, Moyvalley and Kilmeague under the name of the Universal Providing Stores.  However the business was to become better known by the name of its proprietor M.P.O’Brien who became a household name through Offaly and Kildare. The family business was to the forefront of retailing innovation well into the twentieth century  bringing Naas its first supermarket – known as O’Brien’s – which opened in the town’s South Main Street in the mid1960s.
Ciarán Reilly’s book on Edenderry is a model of how to trace the influences of major national movements on the life and times of a small town in Leinster. He devotes much attention to describing the impact of land agitation and the various generations of nationalist activism in the town with chapters including: The Land War and the Edenderry Home Rule club; Literary nationalism and pastimes; Edenderry Town Council and the decline of Home Rule; Edenderry men in the Great War, 1914-18; the independence struggle at Edenderry; and the Civil War and compensation. A selection of old photographs of Edenderry and its people add much interest to the publication.  As well as its informative and well-referenced text, the book includes humorous snippets relating to Edenderry from the files of the local newspapers such as the following from an issue of the Leinster Leader, 4 February 1893: ‘Disgraceful scenes are reported from Edenderry where a wedding took place on a Sunday. The wedding party went about the town shouting and blowing horns. The reporter has never heard of this happening before (Leinster Leader, 4 February 1893).’ Could this be another incidence of the enigmatic custom known as ‘kettling’ when local characters kicked up a racket where the wedding involved a second marriage for the husband in question?
For this and much more enquire in bookshops for: ‘Edenderry 1820-1920’ by Ciarán J. Reilly, and  published by Nonsuch publishing, 73 Lower Leeson Street, Dublin 2.
Series no:172.   

In his regular feature article ‘Nothing New Under the Sun’ in the Leinster Leader, Liam Kenny reflects on the changing fortunes of Edenderry, as recorded by local historian Ciarán J Reilly in his book ‘Edenderry 1820-1920, popular politics and Downshire rule’…Our thanks to Liam.

~~~
Bond dissociation enthalpy by substituent, computed (isolated molecules, 298.15 K, machine-learned potential, ±0.6 kcal/mol)

substituent: molecule; product; bond dissociation enthalpy (kcal/mol)
acetoxy: CC(=O)Oc1cc2cccc(C(C)C)c2[nH]1; CC(=O)Oc1cc2[c]ccc(C(C)C)c2[nH]1 + [H]; 113.3
methylsulfonyl: CC(C)c1cccc2cc(S(C)(=O)=O)[nH]c12; CC(C)c1cc[c]c2cc(S(C)(=O)=O)[nH]c12 + [H]; 113.3
methoxy: COc1cc2cccc(C(C)C)c2[nH]1; COc1cc2[c]ccc(C(C)C)c2[nH]1 + [H]; 113.2
fluoro: CC(C)c1cccc2cc(F)[nH]c12; CC(C)c1cc[c]c2cc(F)[nH]c12 + [H]; 113.5
tert-butyl: CC(C)c1cccc2cc(C(C)(C)C)[nH]c12; CC(C)c1cc[c]c2cc(C(C)(C)C)[nH]c12 + [H]; 113.1
trifluoromethyl: CC(C)c1cccc2cc(C(F)(F)F)[nH]c12; CC(C)c1cc[c]c2cc(C(F)(F)F)[nH]c12 + [H]; 113.7
amino: CC(C)c1cccc2cc(N)[nH]c12; CC(C)c1cc[c]c2cc(N)[nH]c12 + [H]; 113.2
cyclopropyl: CC(C)c1cccc2cc(C3CC3)[nH]c12; CC(C)c1cc[c]c2cc(C3CC3)[nH]c12 + [H]; 113.2
phenyl: CC(C)c1cccc2cc(-c3ccccc3)[nH]c12; CC(C)c1cc[c]c2cc(-c3ccccc3)[nH]c12 + [H]; 113.3
hydroxy: CC(C)c1cccc2cc(O)[nH]c12; CC(C)c1cc[c]c2cc(O)[nH]c12 + [H]; 113.3
chloro: CC(C)c1cccc2cc(Cl)[nH]c12; CC(C)c1cc[c]c2cc(Cl)[nH]c12 + [H]; 113.5
dimethylamino: CC(C)c1cccc2cc(N(C)C)[nH]c12; CC(C)c1cc[c]c2cc(N(C)C)[nH]c12 + [H]; 113.1

* * *

Proton affinities of COS(=O)(=O)OCBr, calculated (gas phase, 298.15 K, ±0.02 eV)

ion formed,atom,proton affinity (eV)
COS(=O)(=[OH+])OCBr,O,7.842
C[OH+]S(=O)(=O)OCBr,O,7.354
COS(=O)(=O)[OH+]CBr,O,7.131
~~~
Kildare Local Studies
Kildare Local Studies
Articles: 1758